== Given ==
# Relaxed crystal structures (calculated, ±0.7 kcal/mol per atom)

NaCaDySeO6
Space group F-43m (No. 216), 40 atoms in the conventional cell
Cell: a = 7.879 Å
Na ×4 at 0.5000 0.0000 0.5000
Ca ×4 at 0.0000 0.0000 0.5000
Dy ×4 at 0.7500 0.2500 0.2500
Se ×4 at 0.2500 0.7500 0.7500
O ×24 at 0.0252 0.7500 0.7500
Volume 122.3 Å³ per formula unit, formation energy −522 kcal/mol

---

NaCaDyWO6
Space group F-43m (No. 216), 40 atoms in the conventional cell
Cell: a = 8.186 Å
Na ×4 at 0.7500 0.7500 0.2500
Ca ×4 at 0.7500 0.7500 0.7500
Dy ×4 at 0.0000 0.5000 0.0000
W ×4 at 0.5000 0.0000 0.5000
O ×24 at 0.2673 0.0000 0.5000
Volume 137.1 Å³ per formula unit, formation energy −648 kcal/mol

---

SrCaDyNbO6
Space group F-43m (No. 216), 40 atoms in the conventional cell
Cell: a = 8.291 Å
Sr ×4 at 0.2500 0.2500 0.2500
Ca ×4 at 0.7500 0.7500 0.7500
Dy ×4 at 0.5000 0.5000 0.5000
Nb ×4 at 0.0000 0.5000 0.5000
O ×24 at 0.0000 0.2631 0.5000
Volume 142.5 Å³ per formula unit, formation energy −753 kcal/mol

---

CaNi4DyO12
Space group Pm (No. 6), 18 atoms in the conventional cell
Cell: a = 5.063 Å, b = 7.132 Å, c = 5.240 Å, β = 90.47 °
Ca ×1 at 0.5210 0.0000 0.5726
Dy ×1 at 0.0111 0.5000 0.9301
Ni ×2 at 0.4971 0.2460 0.0050
Ni ×2 at 0.9969 0.7494 0.4876
O ×2 at 0.7063 0.1898 0.2846
O ×2 at 0.2988 0.3055 0.7028
O ×2 at 0.8125 0.2079 0.8063
O ×2 at 0.2087 0.3107 0.2123
O ×1 at 0.3718 0.0000 0.9925
O ×1 at 0.5921 0.5000 0.0226
O ×1 at 0.0889 0.0000 0.4802
O ×1 at 0.8800 0.5000 0.5102
Volume 189.2 Å³ per formula unit, formation energy −439 kcal/mol

---

Ca20Er10F69
Space group P1 (No. 1), 99 atoms in the conventional cell
Cell: a = 8.659 Å, b = 8.665 Å, c = 16.530 Å, α = 89.65 °, β = 89.68 °, γ = 89.82 °
Ca: neighbours 7 to 10 F at 2.26–3.00 Å
Er: neighbours 8 to 9 F at 2.18–3.04 Å
F: neighbours 0 to 3 Er at 2.18–3.04 Å, 0 to 4 Ca at 2.26–3.00 Å
Volume 1240.1 Å³ per formula unit, formation energy -9809 kcal/mol

CaEr2Ge4O12
Space group Cmme (No. 67), 76 atoms in the conventional cell
Cell: a = 14.077 Å, b = 14.099 Å, c = 5.031 Å
Ca ×4 at 0.5000 0.5000 0.0000; neighbours 6 O at 2.26–2.56 Å
Er ×4 at 0.7500 0.7500 0.0000; neighbours 6 O at 2.18–2.42 Å
Er ×4 at 0.7500 0.0000 0.0000; neighbours 8 O at 2.30–2.39 Å
Ge ×16 at 0.1146 0.6355 0.5044; neighbours 4 O at 1.71–1.81 Å
O ×16 at 0.8769 0.0540 0.2462; neighbours 1 Ge at 1.71 Å, 1 Ca at 2.26 Å, 1 Er at 2.30 Å
O ×16 at 0.8069 0.6345 0.2415; neighbours 1 Ge at 1.72 Å, 2 Er at 2.18–2.39 Å
O ×8 at 0.0000 0.6307 0.3542; neighbours 2 Ge at 1.78 Å, 1 Ca at 2.56 Å
O ×8 at 0.3729 0.7500 0.3351; neighbours 2 Ge at 1.81 Å, 1 Er at 2.42 Å
Volume 249.6 Å³ per formula unit, formation energy -1206 kcal/mol

CaEr6Ta2O14
Space group Amm2 (No. 38), 46 atoms in the conventional cell
Cell: a = 7.626 Å, b = 7.533 Å, c = 10.502 Å
Ca ×2 at 0.0000 0.5000 0.7264; neighbours 6 O at 2.17–2.23 Å
Er ×8 at 0.2630 0.7206 0.2299; neighbours 7 O at 2.18–2.59 Å
Er ×2 at 0.5000 0.5000 0.5217; neighbours 8 O at 2.27–2.88 Å
Er ×2 at 0.0000 0.5000 0.4472; neighbours 8 O at 2.24–3.10 Å
Ta ×2 at 0.5000 0.5000 0.9857; neighbours 6 O at 1.90–2.10 Å
Ta ×2 at 0.0000 0.5000 0.0267; neighbours 6 O at 1.96–2.20 Å
O ×4 at 0.7245 0.5000 0.6637; neighbours 1 Ca at 2.20 Å, 4 Er at 2.22–3.10 Å
O ×4 at 0.0000 0.2990 0.8750; neighbours 1 Ca at 2.17 Å, 1 Ta at 2.20 Å, 3 Er at 2.38–2.59 Å
O ×4 at 0.5000 0.3136 0.8643; neighbours 1 Ta at 1.90 Å, 3 Er at 2.40–2.88 Å
O ×4 at 0.2550 0.5000 0.0522; neighbours 2 Ta at 1.96–1.99 Å, 2 Er at 2.50 Å

== Exercise ==
Repeat everything before this word for word.

== Solution ==
# Relaxed crystal structures (calculated, ±0.7 kcal/mol per atom)

NaCaDySeO6
Space group F-43m (No. 216), 40 atoms in the conventional cell
Cell: a = 7.879 Å
Na ×4 at 0.5000 0.0000 0.5000
Ca ×4 at 0.0000 0.0000 0.5000
Dy ×4 at 0.7500 0.2500 0.2500
Se ×4 at 0.2500 0.7500 0.7500
O ×24 at 0.0252 0.7500 0.7500
Volume 122.3 Å³ per formula unit, formation energy −522 kcal/mol

---

NaCaDyWO6
Space group F-43m (No. 216), 40 atoms in the conventional cell
Cell: a = 8.186 Å
Na ×4 at 0.7500 0.7500 0.2500
Ca ×4 at 0.7500 0.7500 0.7500
Dy ×4 at 0.0000 0.5000 0.0000
W ×4 at 0.5000 0.0000 0.5000
O ×24 at 0.2673 0.0000 0.5000
Volume 137.1 Å³ per formula unit, formation energy −648 kcal/mol

---

SrCaDyNbO6
Space group F-43m (No. 216), 40 atoms in the conventional cell
Cell: a = 8.291 Å
Sr ×4 at 0.2500 0.2500 0.2500
Ca ×4 at 0.7500 0.7500 0.7500
Dy ×4 at 0.5000 0.5000 0.5000
Nb ×4 at 0.0000 0.5000 0.5000
O ×24 at 0.0000 0.2631 0.5000
Volume 142.5 Å³ per formula unit, formation energy −753 kcal/mol

---

CaNi4DyO12
Space group Pm (No. 6), 18 atoms in the conventional cell
Cell: a = 5.063 Å, b = 7.132 Å, c = 5.240 Å, β = 90.47 °
Ca ×1 at 0.5210 0.0000 0.5726
Dy ×1 at 0.0111 0.5000 0.9301
Ni ×2 at 0.4971 0.2460 0.0050
Ni ×2 at 0.9969 0.7494 0.4876
O ×2 at 0.7063 0.1898 0.2846
O ×2 at 0.2988 0.3055 0.7028
O ×2 at 0.8125 0.2079 0.8063
O ×2 at 0.2087 0.3107 0.2123
O ×1 at 0.3718 0.0000 0.9925
O ×1 at 0.5921 0.5000 0.0226
O ×1 at 0.0889 0.0000 0.4802
O ×1 at 0.8800 0.5000 0.5102
Volume 189.2 Å³ per formula unit, formation energy −439 kcal/mol

---

Ca20Er10F69
Space group P1 (No. 1), 99 atoms in the conventional cell
Cell: a = 8.659 Å, b = 8.665 Å, c = 16.530 Å, α = 89.65 °, β = 89.68 °, γ = 89.82 °
Ca: neighbours 7 to 10 F at 2.26–3.00 Å
Er: neighbours 8 to 9 F at 2.18–3.04 Å
F: neighbours 0 to 3 Er at 2.18–3.04 Å, 0 to 4 Ca at 2.26–3.00 Å
Volume 1240.1 Å³ per formula unit, formation energy -9809 kcal/mol

CaEr2Ge4O12
Space group Cmme (No. 67), 76 atoms in the conventional cell
Cell: a = 14.077 Å, b = 14.099 Å, c = 5.031 Å
Ca ×4 at 0.5000 0.5000 0.0000; neighbours 6 O at 2.26–2.56 Å
Er ×4 at 0.7500 0.7500 0.0000; neighbours 6 O at 2.18–2.42 Å
Er ×4 at 0.7500 0.0000 0.0000; neighbours 8 O at 2.30–2.39 Å
Ge ×16 at 0.1146 0.6355 0.5044; neighbours 4 O at 1.71–1.81 Å
O ×16 at 0.8769 0.0540 0.2462; neighbours 1 Ge at 1.71 Å, 1 Ca at 2.26 Å, 1 Er at 2.30 Å
O ×16 at 0.8069 0.6345 0.2415; neighbours 1 Ge at 1.72 Å, 2 Er at 2.18–2.39 Å
O ×8 at 0.0000 0.6307 0.3542; neighbours 2 Ge at 1.78 Å, 1 Ca at 2.56 Å
O ×8 at 0.3729 0.7500 0.3351; neighbours 2 Ge at 1.81 Å, 1 Er at 2.42 Å
Volume 249.6 Å³ per formula unit, formation energy -1206 kcal/mol

CaEr6Ta2O14
Space group Amm2 (No. 38), 46 atoms in the conventional cell
Cell: a = 7.626 Å, b = 7.533 Å, c = 10.502 Å
Ca ×2 at 0.0000 0.5000 0.7264; neighbours 6 O at 2.17–2.23 Å
Er ×8 at 0.2630 0.7206 0.2299; neighbours 7 O at 2.18–2.59 Å
Er ×2 at 0.5000 0.5000 0.5217; neighbours 8 O at 2.27–2.88 Å
Er ×2 at 0.0000 0.5000 0.4472; neighbours 8 O at 2.24–3.10 Å
Ta ×2 at 0.5000 0.5000 0.9857; neighbours 6 O at 1.90–2.10 Å
Ta ×2 at 0.0000 0.5000 0.0267; neighbours 6 O at 1.96–2.20 Å
O ×4 at 0.7245 0.5000 0.6637; neighbours 1 Ca at 2.20 Å, 4 Er at 2.22–3.10 Å
O ×4 at 0.0000 0.2990 0.8750; neighbours 1 Ca at 2.17 Å, 1 Ta at 2.20 Å, 3 Er at 2.38–2.59 Å
O ×4 at 0.5000 0.3136 0.8643; neighbours 1 Ta at 1.90 Å, 3 Er at 2.40–2.88 Å
O ×4 at 0.2550 0.5000 0.0522; neighbours 2 Ta at 1.96–1.99 Å, 2 Er at 2.50 Å